Former Transgender Man Shares How She Transitioned, Then De-Transitioned

Editor's Note: This is Part 3 in a Christian Post series on how Christians should respond to transgenderism. Part 3 will look at the testimonies of two former transgender persons in separate stories. Read Part 1, Part 2, the second testimony of Part 3 here, Part 4, and Part 5.
KathyGrace Duncan remembers first wanting to be a boy before entering kindergarten. She would often ride her tricycle and pretend to go pick up her girlfriend. The only children in her neighborhood to play with were boys and she understood her desire to be male was not normal and worked hard to keep it a secret.
When she finally told someone about her desire, she confided in another childhood friend, a boy, and he was excited.
"That brought affirmation to me that I was making the right decision, that how I felt was right," Duncan recalled in an interview with The Christian Post.

What follows is calculated results that someone left in the page.
+++
## Bonds broken and formed, computed (isolated molecules, 298.15 K, bond dissociation enthalpies in kcal/mol, ±0.5 kcal/mol)

C#CO (hydroxyacetylene) + Br (hydrogen bromide) → C#CBr (bromoacetylene) + O (water); broken C-O in C#CO (hydroxyacetylene) 122.4, Br-H in Br (hydrogen bromide) 87.2; formed C-Br in C#CBr (bromoacetylene) 95.3, O-H in O (water) 118.6; ΔH 209.6 - 213.9 = -4.3 kcal/mol

O=C([SiH3])C=CCO + O (water) → O=C([SiH3])C=CO + CO (methanol); broken C-C in O=C([SiH3])C=CCO 97.5, O-H in O (water) 118.6; formed C-O in O=C([SiH3])C=CO 118.7, C-H in CO (methanol) 96.0; ΔH 216.1 - 214.7 = 1.4 kcal/mol

CCCC=NCBr + OO (hydrogen peroxide) → CCO (ethanol) + OCC=NCBr; broken C-C in CCCC=NCBr 77.5, O-O in OO (hydrogen peroxide) 50.1; formed C-O in CCO (ethanol) 93.9, C-O in OCC=NCBr 83.9; ΔH 127.6 - 177.8 = -50.2 kcal/mol

* * *

# Computed isomers (gas phase, 298.15 K)

## C13H26O (±3 kJ/mol)

isomer	relative enthalpy (kJ/mol)
CC[C@@H]1CC[C@@H](C(C)(C)C)C[C@@H]1OC	0
CO[C@@H]1CCCCC[C@@]1(C)C(C)(C)C	52

## C9H13F3O2 (±1 kJ/mol)

isomer	relative enthalpy (kJ/mol)
CC(=O)O[C@@H]1CCC[C@@H](C(F)(F)F)C1	0
CC(=O)O[C@@H]1CCC[C@H](C(F)(F)F)C1	0

## C7H15BrO2 (±0.8 kJ/mol)

isomer	relative enthalpy (kJ/mol)
CC(C)(C)C[C@@H](O)[C@@H](O)Br	0
CC(C)(C)C[C@@H](O)[C@H](O)Br	0
+++

The two friends would go roller skating in the next town over, where they would hang out as "brothers" and pick up girls.
Duncan grew up in Portland, Oregon. Her home life, she described, was "very dysfunctional." Her father was verbally and emotionally abusive toward her mother and it sent Duncan the message that "women were hated, they are weak," she said.
"I would watch my mom crumble underneath this, and she affirmed that women were weak. She acted as though she was hated," Duncan said, adding that it only further fueled her desire to not be female. She wanted to be powerful, liked, and affirmed like men were.
Because of the turmoil her mother was experiencing she could not be the mom a young girl needed, Duncan explained. As for her father, in addition to being abusive he was emotionally unavailable. Duncan was always deeply afraid of him and craved his affection, which she could never seem to get.
Between the age of 10 and 12, she was molested by her older half-brother — her mom's son from a previous marriage. But she never said anything about it for fear that her father would "pound the kid."
By the time she reached high school, she so seriously desired to be the opposite sex that she began researching options to take more drastic steps. A psychiatrist she found was willing to prescribe hormones for her but insisted that she first move out of her home upon finding out about her troubled family dynamics.
When Duncan finally told her mom that she wanted to be a boy, her mother's response was: "That's gross."

She ended up moving out of the house, began the hormone therapy, and changed her name to Keith. When she was 20, she had a mastectomy and got a job as a man.
She also started going to a local church.
But through a series of events, word got around that Duncan was really a woman and the church leadership confronted her about it. She acknowledged that it was indeed true that she was living as a man.
"Their response was, they basically said, 'We love you but we can't have you coming back here,'" she recounted.
Around that same time, she also lost her job for the same reason as her employer did not want to deal with it.
Despite such a cold answer couched in "love" from a church, Duncan said she realized when she left that their reply "wasn't the heart of the Lord." So she did not give up on God.
And, as she would discover in the years that followed, God did not give up on her.
At this point in time, she met a girl who was Christian and took Duncan to church. Duncan said she showed up on Sundays for four years. By this time, she looked so much like a man she successfully managed to conceal her true identity to both her girlfriend and everyone at church.
But the relationship ended with her girlfriend and then Duncan jumped instantly into another relationship. After some time, Duncan recognized some eerie patterns of abuse manifesting; Duncan told CP she realized she had started treating her girlfriend like her dad had treated her mom and decided to break up.
She then got more involved in church and became hungrier for God. All this time, the Lord was working on her heart.
In the church group for college-age young adults, they did a study one night of the passage in 1 Corinthians 6 where the Apostle Paul speaks about the body being the temple of the Holy Spirit.
"Something kind of struck me, and I was just like 'what have I done?'" said Duncan, who had been on hormones for several years at this point.
"If my body is a temple, I'm ruining my temple, and I don't know about this," she recounted thinking to herself.
Not long after that, the church started a teaching series on God as Father, and Duncan recalled crying the whole time during these sermons because her earthly dad was not like that. Soon thereafter, she opened up to a spiritual father figure that had come alongside her, telling him that she was, in fact, a woman living as a man.
Soon after, Duncan was confronted by the church and told the truth that she was a woman living as a man. Upon doing so, "the Holy Spirit just blew into me," Duncan said. As soon as the words exited her mouth she knew immediately what she was to do for the next two weeks. She summarily stepped down from ministry positions she had been involved in and broke up with her then girlfriend.
"All of a sudden there was this plan A and it was the only thing that I knew I wanted to go back to — being a woman. I didn't see any other option," Duncan said.
"And I have to say, to this day I'm still amazed by that. There was only a plan A and that's all I wanted." She knew she could no longer live as a man.
This time however, the response was different from the church.

Unrelated to the piece above, a table of results:
~~~
# Geometry (calculated, gas phase, Å, at the energy minimum)

## CC(C)[C@H]1CCC[C@H](S(=O)(=O)[C@@H](C=O)/N=C/c2cnon2)CC1, C15H23N3O4S

Rotational constants (GHz): 0.345, 0.125, 0.105

46
C15H23N3O4S
C 1.756 -3.990 -1.091
C 2.743 -2.830 -0.994
C 3.639 -3.005 0.228
C 2.063 -1.446 -1.014
C 1.598 -1.097 -2.427
C 0.946 0.273 -2.600
C -0.456 0.363 -1.997
C -0.522 0.701 -0.500
S -0.568 2.485 -0.354
O 0.705 3.046 -0.717
O -1.766 2.966 -0.981
C -0.745 2.773 1.431
C -0.765 4.292 1.621
O -1.680 4.878 2.132
N -1.839 2.043 2.003
C -3.023 2.435 1.720
C -4.140 1.705 2.305
C -4.135 0.601 3.201
N -5.361 0.265 3.461
O -6.143 1.139 2.744
N -5.381 2.016 2.039
C 0.588 0.124 0.378
C 0.958 -1.325 0.040
H 1.095 -3.898 -1.952
H 1.138 -4.054 -0.195
H 2.293 -4.934 -1.186
H 3.388 -2.866 -1.878
H 3.060 -3.017 1.152
H 4.371 -2.200 0.299
H 4.181 -3.949 0.174
H 2.837 -0.717 -0.743
H 0.893 -1.858 -2.776
H 2.467 -1.157 -3.087
H 0.858 0.471 -3.669
H 1.585 1.061 -2.197
H -1.060 1.093 -2.538
H -0.961 -0.596 -2.130
H -1.498 0.400 -0.114
H 0.198 2.416 1.853
H 0.142 4.803 1.267
H -3.265 3.262 1.059
H -3.301 0.081 3.636
H 1.481 0.747 0.291
H 0.256 0.178 1.416
H 1.302 -1.800 0.960
H 0.069 -1.878 -0.274

## CC(C)[C@H]1CCC[C@H](S(=O)(=O)[C@@H](C=O)/N=C\c2cnon2)CC1, C15H23N3O4S

Rotational constants (GHz): 0.518, 0.108, 0.105

46
C15H23N3O4S
C -2.447 4.324 -2.127
C -2.124 3.454 -0.916
C -1.046 4.123 -0.068
C -1.782 2.010 -1.332
C -0.411 1.880 -2.021
C 0.777 1.502 -1.131
C 0.958 -0.005 -0.944
C -0.089 -0.646 -0.042
S 0.120 -2.422 -0.002
O 0.003 -2.961 -1.328
O -0.702 -2.951 1.053
C 1.831 -2.722 0.522
C 2.822 -2.581 -0.631
O 3.903 -2.074 -0.498
N 2.167 -1.862 1.618
C 2.250 -2.317 2.804
C 2.010 -3.687 3.295
C 1.052 -4.690 2.966
N 1.239 -5.717 3.742
O 2.291 -5.382 4.554
N 2.744 -4.133 4.283
C -1.553 -0.392 -0.415
C -1.969 1.058 -0.150
H -3.255 3.893 -2.718
H -2.751 5.322 -1.814
H -1.578 4.437 -2.778
H -3.033 3.392 -0.308
H -0.125 4.258 -0.638
H -1.379 5.111 0.250
H -0.808 3.552 0.829
H -2.534 1.727 -2.076
H -0.188 2.820 -2.528
H -0.479 1.133 -2.816
H 0.714 1.992 -0.158
H 1.690 1.875 -1.597
H 1.943 -0.179 -0.509
H 0.932 -0.489 -1.924
H 0.074 -0.343 0.996
H 1.790 -3.798 0.743
H 2.482 -3.027 -1.577
H 2.558 -1.616 3.573
H 0.248 -4.660 2.250
H -2.176 -1.058 0.182
H -1.716 -0.656 -1.463
H -3.026 1.074 0.121
H -1.431 1.429 0.726

## CC(=O)Nc1nc(N(C)c2cnsc2)cc2ncnnc12, C12H11N7OS

Rotational constants (GHz): 0.447, 0.203, 0.142

32
C12H11N7OS
C 0.103 4.071 2.127
C 0.010 2.612 1.753
O -0.136 1.731 2.566
N 0.079 2.405 0.384
C -0.040 1.224 -0.319
N -0.005 0.067 0.270
C -0.143 -1.068 -0.478
N -0.136 -2.237 0.231
C -0.425 -3.472 -0.478
C 0.322 -2.350 1.563
C 0.989 -3.521 2.025
N 1.356 -3.532 3.290
S 0.921 -2.104 3.975
C 0.213 -1.439 2.589
C -0.289 -1.060 -1.863
C -0.310 0.181 -2.505
N -0.428 0.300 -3.854
C -0.424 1.534 -4.300
N -0.320 2.690 -3.590
N -0.201 2.581 -2.291
C -0.191 1.360 -1.743
H 0.338 4.144 3.183
H 0.859 4.589 1.539
H -0.859 4.549 1.944
H 0.094 3.220 -0.214
H -1.281 -3.322 -1.132
H -0.683 -4.237 0.247
H 0.421 -3.816 -1.077
H 1.222 -4.384 1.418
H -0.195 -0.442 2.570
H -0.346 -1.953 -2.461
H -0.514 1.680 -5.368

## COc1ccc(/C=C/C(=O)OCS)cc1, C11H12O3S

Rotational constants (GHz): 2.466, 0.146, 0.142

27
C11H12O3S
C 2.193 -1.251 -4.918
O 2.030 -0.069 -4.157
C 1.399 -0.188 -2.963
C 0.897 -1.380 -2.452
C 0.268 -1.375 -1.209
C 0.126 -0.208 -0.462
C -0.551 -0.272 0.827
C -0.786 0.748 1.666
C -1.499 0.501 2.926
O -1.901 -0.567 3.324
O -1.664 1.653 3.616
C -2.338 1.508 4.864
~~~
-- end --

She was now 30 years old. The pastor admittedly did not know what to do but agreed to walk alongside her and helped find a counselor for her.
Duncan subsequently moved to Vancouver, Washington, to be a part of a women's ministry and continued a process of discipleship. The first season of de-transition, or "walking in the truth," was rocky. Duncan experienced some severe depression, telling CP that it "had to be the Lord" that she survived.
Unlike visible figures who identify as transgender today, Duncan never identified as a "trans" person.
"I just wanted to identify as a man. I just wanted to live a normal life ... and do normal things," she said.
But as she continued to seek the Lord, He began to show her identity in Him, specifically as a woman. Little did she know how powerfully the Holy Spirit was about to move.
The Portland-area ministry she was a part of did a teaching wherein participants were challenged to ask God what title could they not call Him. For Duncan, it was "Daddy" and as she prayed she sensed that still small voice of the Lord prompting her to call Him just that.
But she could not bring herself to do it.
"Daddy" was how she addressed her earthly father and she could not bring herself to call God that. She could call God "Father," and "Dad" and other things, but for some reason "Daddy" felt "dirty" to her.
She resisted praying like that for about two weeks. But the Lord, the Hound of Heaven, she said, "was relentless."
"Honestly, it took all the courage I had," she said, adding that she was afraid that there might be a "streak" in the Lord that might really be like her abusive dad.
She went out to a graveyard where she sometimes would go to pray and, very nervously, whispered: "Daddy ..."
"And something broke inside me," Duncan said. "I bawled and bawled and bawled and bawled."
"It was deep from within. I cried so hard the next day my sides and stomach were sore, that's how hard I cried. And in that moment all this rage and anger came to the top and I pounded my fist in the grass where I was and I started yelling 'I hate you, I hate you, I hate you' ... it was pretty intense."
After this subsided, she realized that not only had she called God "Daddy" but she also told Him that she hated Him. She immediately began backtracking in her prayers, telling Jesus that indeed she did not hate Him.
"But the Lord, in his sweetness, said to me: 'I know, but you had to for a moment,'" Duncan said.
"It just helped me to understand the cross. How Jesus took all that on, for a moment, that I could be free."